Which lines further on have "potential" in them? List them unchanged.

+++
## Crystal structures (computed, from a machine-learned potential, ±0.05 eV per atom)

### Sc2AlIn
Space group Imm2 (No. 44), 8 atoms in the conventional cell
Cell: a = 3.265 Å, b = 9.208 Å, c = 5.938 Å
Sc ×4 at 0.0000 0.2710 0.1629
Al ×2 at 0.5000 0.5000 0.3799
In ×2 at 0.0000 0.5000 0.7943
Volume 89.3 Å³ per formula unit, formation energy -1.02 eV per formula unit

---

### MgCr2O4
Space group Cm (No. 8), 14 atoms in the conventional cell
Cell: a = 5.073 Å, b = 2.929 Å, c = 10.093 Å, β = 90.18 °
Mg ×2 at 0.5011 0.5000 0.2482
Cr ×2 at 0.0038 0.0000 0.5120
Cr ×2 at 0.4983 0.5000 0.9845
O ×2 at 0.1710 0.5000 0.5948
O ×2 at 0.1645 0.5000 0.9016
O ×2 at 0.3361 0.0000 0.3772
O ×2 at 0.3327 0.0000 0.1192
Volume 75.0 Å³ per formula unit, formation energy -15.71 eV per formula unit

---

### Ba6Cu3YO11
Space group Cm (No. 8), 42 atoms in the conventional cell
Cell: a = 22.156 Å, b = 4.001 Å, c = 8.059 Å, β = 100.48 °
Ba ×2 at 0.0016 0.5000 0.7487
Ba ×2 at 0.0014 0.5000 0.2529
Ba ×2 at 0.3097 0.0000 0.6548
Ba ×2 at 0.3097 0.0000 0.1548
Ba ×2 at 0.1822 0.5000 0.3414
Ba ×2 at 0.1817 0.5000 0.8407
Y ×2 at 0.4024 0.5000 0.9511
Cu ×2 at 0.0991 0.0000 0.0499
Cu ×2 at 0.0989 0.0000 0.5493
Cu ×2 at 0.3911 0.5000 0.4455
O ×2 at 0.1863 0.0000 0.5919
O ×2 at 0.1860 0.0000 0.0943
O ×2 at 0.3012 0.5000 0.4005
O ×2 at 0.2992 0.5000 0.8996
O ×2 at 0.0148 0.0000 0.5072
O ×2 at 0.0156 0.0000 0.0080
O ×2 at 0.0978 0.0000 0.7966
O ×2 at 0.0982 0.0000 0.3014
O ×2 at 0.4005 0.5000 0.2270
O ×2 at 0.4005 0.5000 0.6733
O ×2 at 0.4222 0.0000 0.9611
Volume 351.3 Å³ per formula unit, formation energy -50.02 eV per formula unit

---

### Li7Co3Mn2O12
Space group C2 (No. 5), 48 atoms in the conventional cell
Cell: a = 9.502 Å, b = 8.430 Å, c = 4.863 Å, β = 99.56 °
Li ×4 at 0.7459 0.4988 0.7338
Li ×4 at 0.2620 0.6702 0.7387
Li ×4 at 0.7595 0.3321 0.2662
Li ×2 at 0.0000 0.1707 0.5000
Mn ×2 at 0.0000 0.0069 0.0000
Mn ×2 at 0.0000 0.6645 0.0000
Co ×2 at 0.0000 0.3317 0.0000
Co ×2 at 0.0000 0.8344 0.5000
Co ×2 at 0.0000 0.4975 0.5000
O ×4 at 0.1096 0.8310 0.8678
O ×4 at 0.1088 0.5015 0.8691
O ×4 at 0.6130 0.4893 0.3580
O ×4 at 0.1103 0.6673 0.3638
O ×4 at 0.1152 0.1634 0.8928
O ×4 at 0.1137 0.3435 0.3628
Volume 192.1 Å³ per formula unit, formation energy -46.95 eV per formula unit

---

### BN4H
Space group P-1 (No. 2), 72 atoms in the conventional cell
Cell: a = 8.432 Å, b = 9.101 Å, c = 11.834 Å, α = 105.06 °, β = 91.54 °, γ = 111.45 °
B ×2 at 0.5787 0.8896 0.6425
B ×2 at 0.4738 0.0800 0.7799
B ×2 at 0.4296 0.8077 0.8079
B ×2 at 0.0415 0.7932 0.6773
B ×2 at 0.0216 0.0662 0.7155
B ×2 at 0.8944 0.8874 0.8435
H ×2 at 0.5235 0.6628 0.6835
H ×2 at 0.5994 0.1230 0.6317
H ×2 at 0.3506 0.9908 0.9139
H ×2 at 0.9248 0.6577 0.7913
H ×2 at 0.1393 0.9662 0.5791
H ×2 at 0.8905 0.1215 0.8608
N ×2 at 0.6673 0.8588 0.5387
N ×2 at 0.6846 0.7256 0.5115
N ×2 at 0.7059 0.6067 0.4812
N ×2 at 0.4488 0.2347 0.8236
N ×2 at 0.5059 0.3442 0.7759
N ×2 at 0.5542 0.4534 0.7390
N ×2 at 0.3648 0.6807 0.8690
N ×2 at 0.2788 0.7037 0.9483
N ×2 at 0.1964 0.7131 0.0217
N ×2 at 0.0940 0.6616 0.6117
N ×2 at 0.1753 0.6839 0.5295
N ×2 at 0.2522 0.6939 0.4528
N ×2 at 0.0606 0.2171 0.6799
N ×2 at 0.0167 0.3255 0.7379
N ×2 at 0.9805 0.4315 0.7849
N ×2 at 0.7992 0.8647 0.9441
N ×2 at 0.7775 0.7374 0.9714
N ×2 at 0.7535 0.6252 0.0031
N ×2 at 0.5136 0.7737 0.7074
N ×2 at 0.5558 0.0417 0.6789
N ×2 at 0.4119 0.9624 0.8441
N ×2 at 0.9506 0.7668 0.7745
N ×2 at 0.0760 0.9432 0.6480
N ×2 at 0.9316 0.0366 0.8126
+++

## Crystal structures (computed, from a machine-learned potential, ±0.05 eV per atom)